One line further down contains "energy -0.94". Quote it in full.

'''
## Relaxed crystal structure (calculated, ±0.05 eV per atom)

### NbVRe2
Space group Imm2 (No. 44), 8 atoms in the conventional cell
Cell: a = 3.107 Å, b = 4.386 Å, c = 8.816 Å
Nb ×2 at 0.5000 0.5000 0.3740; neighbours 8 Re at 2.69–3.09 Å, 4 V at 2.71–3.10 Å, 2 Nb at 3.11 Å
V ×2 at 0.0000 0.5000 0.1226; neighbours 8 Re at 2.67–3.13 Å, 4 Nb at 2.71–3.10 Å, 2 V at 3.11 Å
Re ×2 at 0.5000 0.0000 0.1268; neighbours 4 V at 2.69 Å, 6 Re at 2.69–3.11 Å, 4 Nb at 2.72–3.09 Å
Re ×2 at 0.0000 0.0000 0.3766; neighbours 4 V at 2.67–3.13 Å, 4 Nb at 2.69 Å, 6 Re at 2.69–3.11 Å
Volume 60.1 Å³ per formula unit, formation energy -0.94 eV per formula unit

## Crystal structures of Ba2NdReO6 (±7 meV/atom)

a) Fm-3m, 152.8 Å³ per formula unit, relative energy 4 meV/atom
   Ba: 12 O at 3.00 Å
   Nd: 6 O at 2.28 Å
   Re: 6 O at 1.96 Å
   O: 1 Re at 1.96 Å, 1 Nd at 2.28 Å, 4 Ba at 3.00 Å

b) C2/m, 152.0 Å³ per formula unit, relative energy 0 meV/atom
   Ba: 12 O at 2.76–3.28 Å
   Nd: 6 O at 2.29 Å
   Re: 6 O at 1.96 Å
   O: 1 Re at 1.96 Å, 1 Nd at 2.30 Å, 4 Ba at 2.76–3.28 Å
   O: 1 Re at 1.97 Å, 1 Nd at 2.29 Å, 4 Ba at 2.84–3.17 Å

## Relaxed crystal structures (±0.05 eV/atom)

### Ba2NiReO6
Space group Fm-3m (No. 225), 40 atoms in the conventional cell
Cell: a = 8.014 Å
Ba ×8 at 0.7500 0.2500 0.2500
Re ×4 at 0.0000 0.0000 0.0000
Ni ×4 at 0.5000 0.5000 0.5000
O ×24 at 0.0000 0.2398 0.0000
Volume 128.7 Å³ per formula unit, formation energy −2.319 eV/atom
Same arrangement of atoms: LiTl2ScCl6, Cs2NaAsBr6, Rb2LiSbF6, K2AgMoBr6

### CuTmW2O8
Space group P2/c (No. 13), 24 atoms in the conventional cell
Cell: a = 4.984 Å, b = 5.810 Å, c = 10.856 Å, β = 113.86 °
Tm ×2 at 0.5000 0.3065 0.2500
Cu ×2 at 0.0000 0.7251 0.2500
W ×4 at 0.7354 0.1800 0.9849
O ×4 at 0.7677 0.3754 0.8649
O ×4 at 0.3529 0.9176 0.3863
O ×4 at 0.2880 0.6300 0.8907
O ×4 at 0.8500 0.8885 0.9054
Volume 143.8 Å³ per formula unit, formation energy −2.433 eV/atom

### TbAsS
Space group P2_1/m (No. 11), 6 atoms in the conventional cell
Cell: a = 3.839 Å, b = 3.805 Å, c = 8.391 Å, β = 90.74 °
Tb ×2 at 0.2401 0.7500 0.7904
As ×2 at 0.2822 0.2500 0.4974
S ×2 at 0.2547 0.7500 0.1272
Volume 61.3 Å³ per formula unit, formation energy −1.814 eV/atom

### LaFe10Ga3C
Space group Fmm2 (No. 42), 120 atoms in the conventional cell
Cell: a = 11.784 Å, b = 11.880 Å, c = 11.539 Å
La ×8 at 0.7500 0.2500 0.7490
Ga ×8 at 0.0000 0.1806 0.6238
Ga ×8 at 0.3167 0.5000 0.8801
Ga ×8 at 0.0000 0.3179 0.8786
Fe ×16 at 0.8886 0.3236 0.5014
Fe ×16 at 0.8240 0.3887 0.0019
Fe ×4 at 0.0000 0.5000 0.5015
Fe ×4 at 0.0000 0.0000 0.4991
Fe ×8 at 0.1100 0.0000 0.3198
Fe ×8 at 0.0000 0.1098 0.8273
Fe ×8 at 0.8880 0.0000 0.6760
Fe ×8 at 0.0000 0.3895 0.6746
Fe ×8 at 0.6814 0.5000 0.1147
C ×8 at 0.7500 0.2500 0.9993
Volume 201.9 Å³ per formula unit, formation energy −0.148 eV/atom

## Crystal structures of ReO3 (±7 meV/atom)

a) Pm-3m, 52.3 Å³ per formula unit, energy above the lowest 0 meV/atom; a = 3.739 Å
   Re (0.000, 0.000, 0.000): 6 O at 1.87 Å
   O (0.000, 0.000, 0.500): 2 Re at 1.87 Å
b) P6_322, 44.5 Å³ per formula unit, energy above the lowest 63 meV/atom; a = 4.807 Å, c = 4.453 Å
   Re (0.333, 0.667, 0.250): 6 O at 1.89 Å
   O (0.000, 0.370, 0.000): 2 Re at 1.89 Å

## Mixtures of solids and their lowest-energy products at 0 K

2 Re2O7 + Ru ⟶ 4 ReO3 + RuO2   -1.75 ± 0.4 eV
6 TaI5 + 15 Hg ⟶ 7 Hg2I2 + HgI2 + 2 Ta3I7   -2.35 ± 0.8 eV
Al2Te3 + 2 Y ⟶ 2 Al + Y2Te3   -5.59 ± 0.3 eV
OsTe2 + PuTe2: no products of lower energy found
'''

Volume 60.1 Å³ per formula unit, formation energy -0.94 eV per formula unit